Data.
<<<
# Relaxed crystal structure (calculated, ±0.05 eV/atom)

### Zr2Mo3Co
Space group P6_3/mmc (No. 194), 12 atoms in the conventional cell
Cell: a = 5.197 Å, c = 8.739 Å
Zr ×4; neighbours 3 Co at 3.05 Å, 9 Mo at 3.09 Å, 4 Zr at 3.18–3.33 Å
Co ×2; neighbours 6 Mo at 2.66 Å, 6 Zr at 3.05 Å
Mo ×6; neighbours 4 Mo at 2.57–2.62 Å, 2 Co at 2.66 Å, 6 Zr at 3.09 Å
Volume 102.2 Å³ per formula unit, formation energy -0.135 eV/atom

---

# Relaxed crystal structures (±1.2 kcal/mol per atom)

Zr2Mo3Co
Space group R-3m (No. 166), 18 atoms in the conventional cell
Cell: a = 5.193 Å, c = 13.142 Å
Zr ×6 at 0.3333 0.6667 0.5400; neighbours 3 Co at 3.04 Å, 9 Mo at 3.08–3.10 Å, 4 Zr at 3.18–3.33 Å
Co ×3 at 0.0000 0.0000 0.5000; neighbours 6 Mo at 2.65 Å, 6 Zr at 3.04 Å
Mo ×9 at 0.1667 0.8333 0.3333; neighbours 4 Mo at 2.60 Å, 2 Co at 2.65 Å, 6 Zr at 3.08–3.10 Å
Volume 102.3 Å³ per formula unit, formation energy −17 kcal/mol
Same arrangement of atoms: Dy2Fe3Ni, Zr2MnFe3, U2MnAl3, Y2Fe3Al

---

Co2N
Space group Pnnm (No. 58), 6 atoms in the conventional cell
Cell: a = 4.314 Å, b = 4.555 Å, c = 2.826 Å
Co ×4 at 0.7278 0.3216 0.0000; neighbours 3 N at 1.88–1.90 Å, 1 Co at 2.55 Å
N ×2 at 0.0000 0.0000 0.0000; neighbours 6 Co at 1.88–1.90 Å
Volume 27.8 Å³ per formula unit, formation energy 5 kcal/mol

---

CoN
Space group F-43m (No. 216), 8 atoms in the conventional cell
Cell: a = 4.257 Å
Co ×4 at 0.5000 0.0000 0.0000; neighbours 4 N at 1.84 Å
N ×4 at 0.2500 0.2500 0.2500; neighbours 4 Co at 1.84 Å
Volume 19.3 Å³ per formula unit, formation energy 10 kcal/mol
Same arrangement of atoms: MgSe, CuF, SiC, YN

* * *

## Relaxed crystal structures (computed, machine-learned potential, ±0.05 eV per atom)

### K2CoH2S2O10
Space group P-1 (No. 2), 17 atoms in the conventional cell
Cell: a = 4.689 Å, b = 6.037 Å, c = 8.759 Å, α = 90.70 °, β = 102.23 °, γ = 101.22 °
K ×2 at 0.6799 0.3605 0.7442
Co ×1 at 0.0000 0.0000 0.0000
H ×2 at 0.4229 0.0106 0.4889
S ×2 at 0.2870 0.7857 0.7809
O ×2 at 0.1719 0.1571 0.8369
O ×2 at 0.6056 0.8730 0.8244
O ×2 at 0.7976 0.3855 0.3447
O ×2 at 0.1574 0.7205 0.9161
O ×2 at 0.1362 0.9859 0.7079
Volume 237.3 Å³ per formula unit, formation energy -21.46 eV per formula unit

### K2CoH12S2O14
Space group P2_1/c (No. 14), 62 atoms in the conventional cell
Cell: a = 6.110 Å, b = 12.050 Å, c = 8.954 Å, β = 104.24 °
K ×4 at 0.1582 0.3401 0.8662
Co ×2 at 0.5000 0.0000 0.0000
H ×4 at 0.1778 0.0853 0.7775
H ×4 at 0.4077 0.1223 0.7443
H ×4 at 0.5734 0.1021 0.2699
H ×4 at 0.5020 0.1927 0.1430
H ×4 at 0.1593 0.9396 0.1044
H ×4 at 0.1641 0.8546 0.9725
S ×4 at 0.7783 0.1324 0.5866
O ×4 at 0.9286 0.2297 0.5951
O ×4 at 0.7572 0.0746 0.4395
O ×4 at 0.8812 0.0563 0.7141
O ×4 at 0.5535 0.1691 0.6021
O ×4 at 0.3305 0.1111 0.8265
O ×4 at 0.4656 0.1177 0.1710
O ×4 at 0.1999 0.9313 0.0060
Volume 319.5 Å³ per formula unit, formation energy -45.09 eV per formula unit

### K2CoH12Se2O14
Space group P-1 (No. 2), 62 atoms in the conventional cell
Cell: a = 7.469 Å, b = 8.436 Å, c = 12.500 Å, α = 87.29 °, β = 89.99 °, γ = 75.80 °
K ×2 at 0.1014 0.4564 0.8091
K ×2 at 0.3637 0.1197 0.3308
Co ×1 at 0.5000 0.5000 0.5000
Co ×1 at 0.0000 0.0000 0.0000
H ×2 at 0.9031 0.3375 0.4170
H ×2 at 0.5359 0.1980 0.9392
H ×2 at 0.7502 0.2154 0.7560
H ×2 at 0.7132 0.2346 0.2287
H ×2 at 0.3106 0.8788 0.5297
H ×2 at 0.1893 0.6737 0.0136
H ×2 at 0.3548 0.6405 0.6883
H ×2 at 0.2047 0.9354 0.1711
H ×2 at 0.9065 0.6282 0.5686
H ×2 at 0.6692 0.8061 0.0592
H ×2 at 0.3298 0.5094 0.2841
>>>

Task.
Count the lines above that hold "group".

Answer.
7